TORONTO -- Discussions about reopening schools in Canada inevitably lead to concerns that children could act as so-called "super-spreaders" of disease transmission, but a study out of one state in Australia that didn't close schools suggests that may not be the case.

Researchers in New South Wales, where children under 19 are four per cent of COVID-19 cases but 23 per cent of the population, found that "data from both virus and antibody testing to date suggest that children are not the primary drivers of COVID-19 spread in schools or in the community."

, 18 confirmed cases in 15 schools resulted in only two additional transmissions among 881 close contacts.

The public health researchers said that was consistent with international studies that found limited spread of the disease among children and from children to adults. But shutting down schools has been an almost universal reaction to the pandemic.

Unrelated to the article above, a data listing:
+++
## Relaxed crystal structures (computed, from a machine-learned potential, ±5 kJ/mol per atom)

Be46Rh7
Space group P3m1 (No. 156), 53 atoms in the conventional cell
Cell: a = 4.165 Å, c = 32.613 Å
Be ×1 at 0.6667 0.3333 0.1244
Be ×1 at 0.6667 0.3333 0.4574
Be ×1 at 0.6667 0.3333 0.7941
Be ×1 at 0.6667 0.3333 0.2070
Be ×1 at 0.6667 0.3333 0.5402
Be ×1 at 0.6667 0.3333 0.8770
Be ×1 at 0.3333 0.6667 0.1127
Be ×1 at 0.3333 0.6667 0.4462
Be ×1 at 0.3333 0.6667 0.7827
Be ×1 at 0.3333 0.6667 0.2181
Be ×1 at 0.3333 0.6667 0.5517
Be ×1 at 0.3333 0.6667 0.8885
Be ×3 at 0.5018 0.4982 0.0600
Be ×3 at 0.5005 0.4995 0.3926
Be ×3 at 0.5027 0.4973 0.7310
Be ×3 at 0.5005 0.4995 0.2718
Be ×3 at 0.5027 0.4973 0.6034
Be ×3 at 0.5018 0.4982 0.9414
Be ×1 at 0.0000 0.0000 0.0332
Be ×1 at 0.0000 0.0000 0.3643
Be ×1 at 0.0000 0.0000 0.6997
Be ×1 at 0.0000 0.0000 0.3002
Be ×1 at 0.0000 0.0000 0.6345
Be ×1 at 0.0000 0.0000 0.9683
Be ×3 at 0.1631 0.8369 0.1658
Be ×3 at 0.1631 0.8369 0.4986
Be ×3 at 0.1634 0.8366 0.8356
Be ×1 at 0.3333 0.6667 0.3322
Rh ×1 at 0.0000 0.0000 0.1027
Rh ×1 at 0.0000 0.0000 0.4349
Rh ×1 at 0.0000 0.0000 0.7720
Rh ×1 at 0.0000 0.0000 0.2296
Rh ×1 at 0.0000 0.0000 0.5621
Rh ×1 at 0.0000 0.0000 0.8988
Rh ×1 at 0.6667 0.3333 0.6672
Volume 489.8 Å³ per formula unit, formation energy -834 kJ/mol

Y2Si2O7
Space group P2_1/m (No. 11), 22 atoms in the conventional cell
Cell: a = 5.017 Å, b = 8.039 Å, c = 7.314 Å, β = 108.80 °
Y ×4 at 0.7289 0.5081 0.7523
Si ×2 at 0.2125 0.7500 0.6326
Si ×2 at 0.6532 0.7500 0.0730
O ×4 at 0.2827 0.5842 0.5342
O ×4 at 0.8298 0.9201 0.0927
O ×2 at 0.5097 0.2500 0.1649
O ×2 at 0.4286 0.7500 0.1873
O ×2 at 0.9273 0.7500 0.6862
Volume 139.6 Å³ per formula unit, formation energy -3871 kJ/mol

Ba2I2O
Space group Ibam (No. 72), 20 atoms in the conventional cell
Cell: a = 7.477 Å, b = 13.843 Å, c = 6.753 Å
Ba ×8 at 0.3239 0.9060 0.5000
I ×8 at 0.8432 0.8500 0.5000
O ×4 at 0.0000 0.5000 0.7500
Volume 174.7 Å³ per formula unit, formation energy -1214 kJ/mol

Cs3Re6S8Cl6
Space group P2_1/c (No. 14), 46 atoms in the conventional cell
Cell: a = 9.075 Å, b = 12.567 Å, c = 10.949 Å, β = 106.20 °
Cs ×4 at 0.9761 0.2550 0.3647
Cs ×2 at 0.5000 0.5000 0.5000
Re ×4 at 0.3825 0.4556 0.1022
Re ×4 at 0.3593 0.0564 0.3609
Re ×4 at 0.3954 0.8735 0.4740
S ×4 at 0.3833 0.8926 0.2541
S ×4 at 0.3605 0.2115 0.4914
S ×4 at 0.4266 0.6298 0.1985
S ×4 at 0.1646 0.9769 0.4424
Cl ×4 at 0.2266 0.4044 0.2369
Cl ×4 at 0.1717 0.1202 0.1745
Cl ×4 at 0.2512 0.7095 0.4369
Volume 599.6 Å³ per formula unit, formation energy -2461 kJ/mol
+++

By April 13, 192 countries had ordered schools to close, affecting more than 1.5 billion young people, according to UNESCO.

All available evidence points to children not being severely affected by COVID-19 themselves, .

In some provinces, the case rate for children is much lower: 2.4 per cent in Ontario, 2.2 per cent in British Columbia, and 2.7 per cent in Quebec, for instance.

But the thinking is that kids could become infected at school and bring it home to their families or that they could bring it to school from home. That assumption comes from seasonal influenza. Kids are really adept at spreading that.

After all, young children touch almost everything and everyone around them and even if physical distancing is required and constantly reinforced, it's inevitable that kids will forget. Teenagers, by nature, are generally social creatures, too.


But research studying children in Australia suggests kids aren't good vectors for the coronavirus to spread. The data, which hasn't yet been peer reviewed, is gaining attention among public health officials in Canada.

"Children are rarely ill in a significant way, it doesn't mean that there's no cases that are possible, but they are not very ill and unlike what we thought in terms of influenza, where they become great vectors of transmission within a population, it does not seem to be the case (with COVID-19)," Quebec's chief medical officer, Dr. Horacio Arruda, said at a news conference last week when asked about the Australian findings.

He has been under the gun about the province's move to send children back to school beginning May 11. It would start outside Montreal, followed by that city's kids going back May 19.

But Arruda says risks can be managed with physical distancing and other measures, and that schools are important in providing education, as well as food and supports for vulnerable children.

Chief Public Health Officer of Canada Dr. Theresa Tam said Friday that her team is reviewing the Australian study, while several research initiatives are underway in Canada to explore COVID-19 and children. She said it's generally clear that children aren't severely affected by the virus, but more needs to be learned.

"I think we're constantly trying to study what is the role (of children) in transmission. In some studies, so far, it looks like the role might be low, but I don't think we should stop at that. We should just keep evaluating the role because if they if transmitted obviously to the grandparents or to the older population, I think that's where the concern comes in."

Echoing other public health authorities, Tam says the decisions around reopening schools have to balance the public health risk with the education, social, and psychological impacts of not sending kids to school.


In New South Wales, nine students and nine staff at 15 schools were confirmed to have COVID-19 from the beginning of March to April 10 when the school term ended. Once confirmed, they were sent home to self-isolate for 14 days, along with all those who came into close contact with them.

Altogether, 753 students and 128 staff were close contacts of these 18 cases. That's defined as being in face-to-face contact for at least 15 minutes or spending two hours in the same room with someone who is infectious.

Researchers at NSW Health and the National Centre for Immunisation Research and Surveillance tracked the contacts, performing nose and throat swabs and antibody tests on those who agreed (about one-third of the total). They concluded that it was "most likely, but not certain" that just one child in a primary school and one child in a high school contracted COVID-19 from the initial 18 cases.

"Our investigation found no evidence of children infecting teachers," said the researchers in their report. "One secondary case (in the child in a high school) was presumed to have been infected following close contact with two student cases. The other secondary case was presumed to have been infected by a staff member (teacher) who was a case."

The researchers noted that closing schools comes with a social cost to the community and to children. They made the case that the spread of coronavirus could be contained without shutting down classrooms if students and staff feeling unwell stay home and physical distancing is practised.

But the researchers did acknowledge that, beginning March 23, the premier of NSW encouraged parents to keep their kids at home, despite schools remaining open.

"After this date face-to-face attendance in schools decreased significantly and this may have impacted the results of this investigation."

Kristine Macartney, director of NCIRS and a pediatric disease specialist, told reporters that the results aligned with evidence from China, Iceland and the Netherlands that children have low rates of infection and transmission, and mild symptoms.

NSW will reintroduce in-class teaching for students one day a week beginning May 11, and ramp up attendance to full time by late July.


, based on data from the outbreaks of SARS, suggests that "school closures did not contribute to the control of the epidemic."

It also found that modelling studies of COVID-19 "predict that school closures alone would prevent only 2鈥4 per cent of deaths, much less than other social distancing interventions."

The research team, led by child health experts at University College London, said potential negative effects of school closures including losing healthcare and other essential workers to child-care duties and threats to the welfare of vulnerable students when they don't have schools to care for them.

"Given predictions that social distancing measures might need to be in place for many months or even years, there is an urgent need to identify how countries can safely return students to education and parents to work. Education is one of the strongest predictors of the health and the wealth of a country's future workers, and the impact of long-term school closure on educational outcomes, future earnings, the health of young people, and future national productivity has not been quantified."